[Request]
Count the lines further on that hold "group".

[Material]
____________
## Relaxed crystal structure (calculated, from a machine-learned potential, ±0.03 eV/atom)

MgMnV2O6
Space group Cm (No. 8), 20 atoms in the conventional cell
Cell: a = 10.386 Å, b = 3.828 Å, c = 6.938 Å, β = 101.69 °
Mg ×2 at 0.3395 0.5000 0.1723
Mn ×2 at 0.1325 0.0000 0.9213
V ×2 at 0.2831 0.5000 0.6859
V ×2 at 0.1826 0.0000 0.3585
O ×2 at 0.2062 0.5000 0.9096
O ×2 at 0.3010 0.0000 0.1957
O ×2 at 0.4436 0.5000 0.7561
O ×2 at 0.0342 0.0000 0.2061
O ×2 at 0.2260 0.5000 0.4022
O ×2 at 0.2266 0.0000 0.6423
Volume 135.1 Å³ per formula unit, formation energy -2.527 eV/atom


## Relaxed crystal structure (±0.7 kcal/mol per atom)

### MgMn3V2O10
Space group P1 (No. 1), 16 atoms in the conventional cell
Cell: a = 5.125 Å, b = 5.238 Å, c = 7.472 Å, α = 101.38 °, β = 108.29 °, γ = 102.23 °
Mg ×1 at 0.7916 0.5316 0.4062
Mn ×1 at 0.4978 0.0043 0.9882
Mn ×1 at 0.1090 0.3213 0.0953
Mn ×1 at 0.8685 0.6921 0.8942
V ×1 at 0.2710 0.9184 0.3107
V ×1 at 0.7479 0.1009 0.6785
O ×1 at 0.9086 0.9361 0.1335
O ×1 at 0.2630 0.7041 0.0354
O ×1 at 0.6832 0.8846 0.4525
O ×1 at 0.5489 0.8074 0.7665
O ×1 at 0.1070 0.5557 0.3151
O ×1 at 0.8455 0.4367 0.6556
O ×1 at 0.4570 0.2293 0.2151
O ×1 at 0.3268 0.0974 0.5363
O ×1 at 0.7243 0.3088 0.9395
O ×1 at 0.0761 0.0838 0.8360
Volume 178.4 Å³ per formula unit, formation energy -832 kcal/mol


# Relaxed crystal structures (calculated, ±0.7 kcal/mol per atom)

CdI2
Space group P3m1 (No. 156), 33 atoms in the conventional cell
Cell: a = 4.215 Å, c = 74.855 Å
Cd ×1 at 0.0000 0.0000 0.9318
Cd ×1 at 0.0000 0.0000 0.0227
Cd ×1 at 0.0000 0.0000 0.8409
Cd ×1 at 0.0000 0.0000 0.3864
Cd ×1 at 0.0000 0.0000 0.7500
Cd ×1 at 0.3333 0.6667 0.2045
Cd ×1 at 0.3333 0.6667 0.1137
Cd ×1 at 0.0000 0.0000 0.4773
Cd ×1 at 0.0000 0.0000 0.2955
Cd ×1 at 0.0000 0.0000 0.6591
Cd ×1 at 0.0000 0.0000 0.5682
I ×1 at 0.6667 0.3333 0.5910
I ×1 at 0.3333 0.6667 0.5454
I ×1 at 0.3333 0.6667 0.4545
I ×1 at 0.6667 0.3333 0.4092
I ×1 at 0.3333 0.6667 0.6363
I ×1 at 0.6667 0.3333 0.8637
I ×1 at 0.6667 0.3333 0.9546
I ×1 at 0.3333 0.6667 0.7272
I ×1 at 0.6667 0.3333 0.7728
I ×1 at 0.3333 0.6667 0.8181
I ×1 at 0.6667 0.3333 0.0455
I ×1 at 0.0000 0.0000 0.1817
I ×1 at 0.6667 0.3333 0.2273
I ×1 at 0.0000 0.0000 0.0909
I ×1 at 0.3333 0.6667 0.9090
I ×1 at 0.3333 0.6667 0.2727
I ×1 at 0.3333 0.6667 0.9999
I ×1 at 0.6667 0.3333 0.3183
I ×1 at 0.3333 0.6667 0.3636
I ×1 at 0.6667 0.3333 0.6819
I ×1 at 0.6667 0.3333 0.1365
I ×1 at 0.6667 0.3333 0.5001
Volume 104.7 Å³ per formula unit, formation energy -49 kcal/mol

CdI2
Space group P3m1 (No. 156), 18 atoms in the conventional cell
Cell: a = 4.218 Å, c = 40.471 Å
Cd ×1 at 0.6667 0.3333 0.5387
Cd ×1 at 0.6667 0.3333 0.0381
Cd ×1 at 0.3333 0.6667 0.6386
Cd ×1 at 0.6667 0.3333 0.2052
Cd ×1 at 0.0000 0.0000 0.3725
Cd ×1 at 0.6667 0.3333 0.8707
I ×1 at 0.3333 0.6667 0.1638
I ×1 at 0.6667 0.3333 0.4153
I ×1 at 0.0000 0.0000 0.0809
I ×1 at 0.0000 0.0000 0.9136
I ×1 at 0.6667 0.3333 0.6759
I ×1 at 0.3333 0.6667 0.3311
I ×1 at 0.3333 0.6667 0.9967
I ×1 at 0.0000 0.0000 0.5865
I ×1 at 0.0000 0.0000 0.2480
I ×1 at 0.3333 0.6667 0.8293
I ×1 at 0.3333 0.6667 0.4981
I ×1 at 0.0000 0.0000 0.7470
Volume 103.9 Å³ per formula unit, formation energy -39 kcal/mol

CdIn4I6
Space group P4/mnc (No. 128), 22 atoms in the conventional cell
Cell: a = 8.908 Å, c = 9.712 Å
Cd ×2 at 0.0000 0.0000 0.0000
In ×8 at 0.8566 0.6434 0.7500
I ×8 at 0.8513 0.3072 0.0000
I ×4 at 0.0000 0.0000 0.2942
____________

[Reply]
5